Entertaining quiz

Disponibilité : Tous les jours

Sur demande

à partir de 2h

Min : 8 - Max : 800

Sur demande

Unrelated to the page above, numbers from a calculation:
____________
Relaxed crystal structure (calculated, from a machine-learned potential, ±0.7 kcal/mol per atom)

### La5Si5I3
Space group C2/m (No. 12), 52 atoms in the conventional cell
Cell: a = 23.866 Å, b = 4.265 Å, c = 15.598 Å, β = 110.41 °
La ×4 at 0.8399 0.5000 0.9432; neighbours 5 Si at 2.99–3.12 Å, 3 I at 3.28 Å
La ×4 at 0.9145 0.0000 0.4362; neighbours 8 Si at 3.08–3.17 Å, 1 I at 3.34 Å
La ×4 at 0.5182 0.5000 0.2923; neighbours 4 Si at 3.06–3.09 Å, 4 I at 3.33–3.60 Å
La ×4 at 0.8368 0.0000 0.1683; neighbours 9 Si at 3.14–3.25 Å, 1 I at 3.37 Å
La ×4 at 0.7380 0.0000 0.3294; neighbours 4 Si at 3.07 Å, 4 I at 3.37–3.51 Å
Si ×4 at 0.5102 0.0000 0.4278; neighbours 2 Si at 2.38–2.46 Å, 6 La at 3.06–3.16 Å
Si ×4 at 0.9247 0.5000 0.2918; neighbours 2 Si at 2.38–2.49 Å, 6 La at 3.09–3.17 Å
Si ×4 at 0.7490 0.0000 0.9612; neighbours 3 Si at 2.44 Å, 6 La at 2.99–3.18 Å
Si ×4 at 0.6719 0.0000 0.6808; neighbours 2 Si at 2.38–2.49 Å, 6 La at 3.07–3.24 Å
Si ×4 at 0.7394 0.5000 0.1879; neighbours 2 Si at 2.38–2.44 Å, 6 La at 3.08–3.25 Å
I ×4 at 0.5907 0.0000 0.2047; neighbours 4 La at 3.28–3.37 Å
I ×4 at 0.5594 0.5000 0.9328; neighbours 4 La at 3.29–3.37 Å
I ×4 at 0.8269 0.0000 0.5624; neighbours 5 La at 3.34–3.60 Å
Volume 372.0 Å³ per formula unit, formation energy -336 kcal/mol

-----

## Relaxed crystal structure (calculated, ±0.7 kcal/mol per atom)

RbCu3GeSe4
Space group P-43m (No. 215), 9 atoms in the conventional cell
Cell: a = 6.210 Å
Rb ×1 at 0.0000 0.0000 0.0000; neighbours 4 Se at 3.07 Å
Cu ×3 at 0.5000 0.0000 0.5000; neighbours 4 Se at 2.59 Å
Ge ×1 at 0.5000 0.5000 0.5000; neighbours 4 Se at 2.31 Å
Se ×4 at 0.7146 0.7146 0.7146; neighbours 1 Ge at 2.31 Å, 3 Cu at 2.59 Å, 1 Rb at 3.07 Å
Volume 239.5 Å³ per formula unit, formation energy -78 kcal/mol
Same arrangement of atoms: RbCoCu3Se4, Cu3PbScSe4, CaCu3VSe4, SrCu3ScSe4
____________

Français - Anglais - Italien - Autres langues sur demande

A partir de 25,00 €

Entertaining quiz nights in Rome

Bring your corporate dinners to life with our team games! We assure you relax and good humor with our quizzes for private events (birthdays, inaugurations, shows …) or evenings and company parties.

These challenges and clues, around various subjects, are sure values ​​to energize your evenings with colleagues or friends.

We offer a whole range of activities to liven up your evenings.
Discover our offers:


Test your knowledge around varied and entertaining themes. Impress your colleagues with your knowledge by responding as quickly as possible.
The principle is simple: divided into teams, you must answer general knowledge questions within a given time using your buzzer …
History, sport, geography, local traditions, gastronomy all themes are tackled in addition to the special musical quiz where everyone sings. The evening is organized around qualifying phases and final phases to choose the winning team.
Our team will supervise the game and our presenter will animate it by asking questions and announcing the scores.
This animation can either take place in its entirety at the beginning or end of lunch or evening. Or during a cocktail reception or seated meal with several game sessions during inter-course.)
Possibility of including questions or personalized animation according to your company or client.
Go to your buzzers!

Blind Test

A simple entertaining known to everyone: recognize the title of the song that is launched and its performer before the opposing teams. This musical quiz is ideal for spending an original and friendly evening with your colleagues.
From the Beatles to Daft Punk via ABBA and Jean-Jacques Goldman, there will be something for everyone! Around the biggest hits that have punctuated our lives, vibrate in unison and win the challenge with your team.
The styles and levels of difficulty are linked to put the participants to the test.
Are you the music lover you claim to be? Is your office neighbor really unbeatable on the Rolling Stones? Does the Marketing Team Have a Musical Ear? This blind test will let you know… and may the best one win!

(numbers from a calculation from elsewhere)
<<<
## Reactions of Li2S with sulfides of the 3d metals (calculated, ±2 kcal/mol)

{"element": "Sc", "reaction": "Sc2S3 + Li2S -> 2 LiScS2", "energy per formula unit of product (kcal/mol)": "-9", "change in volume (%)": "-6.2"}
{"element": "Cr", "reaction": "Cr2S3 + Li2S -> 2 LiCrS2", "energy per formula unit of product (kcal/mol)": "-8", "change in volume (%)": "-5.1"}
{"element": "Co", "reaction": "Co2S3 + Li2S -> 2 LiCoS2", "energy per formula unit of product (kcal/mol)": "-1", "change in volume (%)": "-2.7"}

* * *

## Reactions of Li3N with nitrides of group 13 (±20 kJ/mol)

| element | reaction | energy per formula unit of product (kJ/mol) | change in volume (%) |
| --- | --- | --- | --- |
| B | BN + Li3N ⟶ Li3BN2 | -108 | 0.2 |
| Al | AlN + Li3N ⟶ Li3AlN2 | -86 | -18.9 |
| Ga | GaN + Li3N ⟶ Li3GaN2 | -78 | -17.9 |

-----

# Crystal structures (computed, machine-learned potential, ±5 kJ/mol per atom)

### Tb4CeS7
Space group Cm (No. 8), 24 atoms in the conventional cell
Cell: a = 12.974 Å, b = 3.840 Å, c = 11.623 Å, β = 104.69 °
Tb ×2 at 0.3003 0.0000 0.1845; neighbours 7 S at 2.73–2.92 Å
Tb ×2 at 0.1985 0.5000 0.8128; neighbours 7 S at 2.74–2.94 Å
Tb ×2 at 0.4989 0.5000 0.9974; neighbours 6 S at 2.67–2.76 Å
Tb ×2 at 0.3866 0.5000 0.5832; neighbours 6 S at 2.68–2.83 Å
Ce ×2 at 0.1129 0.0000 0.4193; neighbours 6 S at 2.77–2.90 Å
S ×2 at 0.2619 0.0000 0.6526; neighbours 4 Tb at 2.76–2.93 Å, 1 Ce at 2.90 Å
S ×2 at 0.2486 0.5000 0.3511; neighbours 3 Tb at 2.83–2.92 Å, 2 Ce at 2.85 Å
S ×2 at 0.1567 0.5000 0.0499; neighbours 5 Tb at 2.76–2.94 Å
S ×2 at 0.3409 0.0000 0.9489; neighbours 5 Tb at 2.76–2.92 Å
S ×2 at 0.4540 0.5000 0.2094; neighbours 3 Tb at 2.67–2.73 Å, 1 Ce at 2.77 Å
S ×2 at 0.0439 0.0000 0.7852; neighbours 4 Tb at 2.67–2.74 Å
S ×2 at 0.4969 0.0000 0.5056; neighbours 2 Tb at 2.68 Å, 2 Ce at 2.78 Å
Volume 280.0 Å³ per formula unit, formation energy -2743 kJ/mol

### CeFe4B4
Space group P4_2/n (No. 86), 18 atoms in the conventional cell, origin choice 2
Cell: a = 7.001 Å, c = 3.821 Å
Ce ×2 at 0.2500 0.2500 0.2500; neighbours 12 B at 2.77–3.32 Å, 12 Fe at 2.88–3.56 Å, 2 Ce at 3.82 Å
Fe ×8 at 0.6352 0.1185 0.3567; neighbours 5 B at 2.02–2.37 Å, 6 Fe at 2.44–2.74 Å, 3 Ce at 2.88–3.56 Å
B ×8 at 0.0464 0.5850 0.1446; neighbours 1 B at 1.75 Å, 5 Fe at 2.02–2.37 Å, 3 Ce at 2.77–3.32 Å
Volume 93.7 Å³ per formula unit, formation energy -353 kJ/mol

### Sc2Ru5B4
Space group Pbam (No. 55), 22 atoms in the conventional cell
Cell: a = 8.473 Å, b = 9.963 Å, c = 2.987 Å
Sc ×4 at 0.3425 0.1810 0.5000; neighbours 10 Ru at 2.63–3.13 Å, 5 B at 2.70–2.82 Å, 2 Sc at 2.99 Å
B ×4 at 0.4638 0.5893 0.5000; neighbours 1 B at 1.88 Å, 6 Ru at 2.16–2.28 Å, 2 Sc at 2.75–2.82 Å
B ×4 at 0.3524 0.8988 0.5000; neighbours 6 Ru at 2.19–2.27 Å, 3 Sc at 2.70–2.81 Å
Ru ×4 at 0.1601 0.9520 0.0000; neighbours 6 B at 2.27 Å, 7 Ru at 2.88–2.99 Å, 4 Sc at 3.08–3.13 Å
Ru ×2 at 0.5000 0.0000 0.0000; neighbours 4 B at 2.19 Å, 4 Sc at 2.70 Å, 6 Ru at 2.73–2.99 Å
Ru ×4 at 0.9043 0.7619 0.0000; neighbours 4 B at 2.16–2.23 Å, 4 Sc at 2.63–2.74 Å, 6 Ru at 2.73–2.99 Å
Volume 126.1 Å³ per formula unit, formation energy -657 kJ/mol

### ThSiO4
Space group P2_1/c (No. 14), 24 atoms in the conventional cell
Cell: a = 6.469 Å, b = 6.947 Å, c = 8.042 Å, β = 125.81 °
Th ×4 at 0.8151 0.3459 0.2168; neighbours 10 O at 2.38–3.28 Å
Si ×4 at 0.3098 0.3378 0.1981; neighbours 4 O at 1.62 Å
O ×4 at 0.8237 0.0023 0.2508; neighbours 1 Si at 1.62 Å, 2 Th at 2.40–2.45 Å
>>>

Challenge night

It is possible to combine the 2 activities of Quiz and Blind test and / or to complete them with other challenges such as the Game “draw to win!”, Mime and / or dance tests, a karaoke .
A full evening of entertainment where each participant can highlight their strengths and win their team.
Price : starting from € 25,00 (Depending on the number of participants)
The activities include:
– Supervision, animation and logistics provided by the BeyondRoma team
– Transport, assembly and disassembly of technical equipment
– Equipment for animation (microphones, video projector and buzzer)
– Prizes and awards for the winning teams
– Integration of questions about your business
Additional options:
– The catering service (Aperitif, 3 seated lunch / dinner or cocktail dinner)
– Room rental
These events can be freely adapted and customized to best meet your requirements. Write to us to compose your tailor-made evening: info@beyondroma.com

Vous pourriez aimer

À partir de € 15,00
À partir de € 45,00
À partir de € 25,00
À partir de € 15,00